Exercise.
Copy the lines below exactly.

Given.
'''
Crystal structures (calculated, machine-learned potential, ±3 kJ/mol per atom)

### CsZr18P3I42
Space group C2/m (No. 12), 256 atoms in the conventional cell
Cell: a = 14.215 Å, b = 15.859 Å, c = 38.677 Å, β = 90.07 °
Cs ×4 at 0.5000 0.0000 0.3332; neighbours 12 I at 3.83–4.13 Å
Zr ×4 at 0.8579 0.0000 0.2974; neighbours 1 P at 2.45 Å, 5 I at 2.86–3.25 Å
Zr ×4 at 0.8576 0.0000 0.6312; neighbours 1 P at 2.45 Å, 5 I at 2.86–3.25 Å
Zr ×4 at 0.8561 0.0000 0.9647; neighbours 1 P at 2.46 Å, 5 I at 2.86–3.25 Å
Zr ×4 at 0.6435 0.0000 0.4650; neighbours 1 P at 2.45 Å, 5 I at 2.87–3.26 Å
Zr ×4 at 0.6432 0.0000 0.7989; neighbours 1 P at 2.45 Å, 5 I at 2.87–3.26 Å
Zr ×4 at 0.6440 0.0000 0.1308; neighbours 1 P at 2.45 Å, 5 I at 2.86–3.26 Å
Zr ×8 at 0.5683 0.6106 0.2943; neighbours 1 P at 2.50 Å, 5 I at 2.87–3.07 Å
Zr ×8 at 0.5681 0.6107 0.6282; neighbours 1 P at 2.50 Å, 5 I at 2.87–3.07 Å
Zr ×8 at 0.5679 0.6125 0.9618; neighbours 1 P at 2.51 Å, 5 I at 2.86–3.05 Å
Zr ×8 at 0.4318 0.1130 0.4625; neighbours 1 P at 2.50 Å, 5 I at 2.85–3.07 Å
Zr ×8 at 0.4316 0.1129 0.7963; neighbours 1 P at 2.51 Å, 5 I at 2.85–3.07 Å
Zr ×8 at 0.4323 0.1127 0.1279; neighbours 1 P at 2.51 Å, 5 I at 2.86–3.06 Å
P ×4 at 0.5003 0.0000 0.1658; neighbours 6 Zr at 2.45–2.51 Å
P ×2 at 0.5000 0.0000 0.5000; neighbours 6 Zr at 2.45–2.50 Å
P ×4 at 0.0002 0.0000 0.3331; neighbours 6 Zr at 2.45–2.50 Å
P ×2 at 0.5000 0.5000 0.0000; neighbours 6 Zr at 2.46–2.51 Å
I ×8 at 0.3444 0.2501 0.4165; neighbours 2 Zr at 3.07 Å
I ×8 at 0.3443 0.2500 0.7505; neighbours 2 Zr at 3.07 Å
I ×8 at 0.3439 0.2501 0.0830; neighbours 2 Zr at 3.05 Å
I ×8 at 0.5891 0.8736 0.4154; neighbours 2 Zr at 2.88 Å, 1 Cs at 3.97 Å
I ×8 at 0.5890 0.8736 0.7494; neighbours 2 Zr at 2.88 Å, 1 Cs at 3.98 Å
I ×8 at 0.5893 0.8741 0.0816; neighbours 2 Zr at 2.86 Å
I ×8 at 0.4109 0.3739 0.2483; neighbours 2 Zr at 2.86 Å
I ×8 at 0.4106 0.3739 0.5822; neighbours 2 Zr at 2.86 Å
I ×8 at 0.4105 0.3742 0.9156; neighbours 2 Zr at 2.86 Å
I ×8 at 0.5001 0.7525 0.3330; neighbours 2 Zr at 2.87 Å, 1 Cs at 3.93 Å
I ×4 at 0.5000 0.7541 0.0000; neighbours 2 Zr at 2.86 Å
I ×8 at 0.4997 0.2547 0.1661; neighbours 2 Zr at 2.85 Å
I ×4 at 0.5000 0.2553 0.5000; neighbours 2 Zr at 2.85 Å
I ×8 at 0.7542 0.8736 0.3352; neighbours 2 Zr at 2.89–2.90 Å, 1 Cs at 4.13 Å
I ×8 at 0.7540 0.8736 0.6691; neighbours 2 Zr at 2.89–2.90 Å, 1 Cs at 4.13 Å
I ×8 at 0.7546 0.8738 0.0026; neighbours 2 Zr at 2.87 Å
I ×8 at 0.7460 0.8736 0.1685; neighbours 2 Zr at 2.87 Å
I ×8 at 0.7458 0.8734 0.5022; neighbours 2 Zr at 2.87 Å
I ×8 at 0.7451 0.8735 0.8363; neighbours 2 Zr at 2.87–2.88 Å
I ×4 at 0.6616 0.0000 0.2540; neighbours 3 Zr at 2.96–3.25 Å, 1 Cs at 3.83 Å
I ×4 at 0.6617 0.0000 0.5878; neighbours 3 Zr at 2.96–3.25 Å, 1 Cs at 3.83 Å
I ×4 at 0.6573 0.0000 0.9230; neighbours 3 Zr at 2.95–3.25 Å
I ×4 at 0.8421 0.0000 0.4227; neighbours 3 Zr at 2.93–3.26 Å
I ×4 at 0.8417 0.0000 0.7567; neighbours 3 Zr at 2.94–3.26 Å
I ×4 at 0.8431 0.0000 0.0892; neighbours 3 Zr at 2.95–3.26 Å
Volume 2179.8 Å³ per formula unit, formation energy -7366 kJ/mol

### CsPbI3
Space group Pnma (No. 62), 20 atoms in the conventional cell
Cell: a = 10.313 Å, b = 4.761 Å, c = 17.573 Å
Cs ×4 at 0.0835 0.7500 0.6703; neighbours 9 I at 3.84–4.05 Å
Pb ×4 at 0.1587 0.2500 0.9380; neighbours 6 I at 3.05–3.38 Å
I ×4 at 0.3382 0.7500 0.0015; neighbours 2 Pb at 3.21 Å, 3 Cs at 3.89–3.94 Å
I ×4 at 0.0344 0.2500 0.1163; neighbours 3 Pb at 3.25–3.38 Å, 2 Cs at 3.94–4.05 Å
'''

Solution.
Crystal structures (calculated, machine-learned potential, ±3 kJ/mol per atom)

### CsZr18P3I42
Space group C2/m (No. 12), 256 atoms in the conventional cell
Cell: a = 14.215 Å, b = 15.859 Å, c = 38.677 Å, β = 90.07 °
Cs ×4 at 0.5000 0.0000 0.3332; neighbours 12 I at 3.83–4.13 Å
Zr ×4 at 0.8579 0.0000 0.2974; neighbours 1 P at 2.45 Å, 5 I at 2.86–3.25 Å
Zr ×4 at 0.8576 0.0000 0.6312; neighbours 1 P at 2.45 Å, 5 I at 2.86–3.25 Å
Zr ×4 at 0.8561 0.0000 0.9647; neighbours 1 P at 2.46 Å, 5 I at 2.86–3.25 Å
Zr ×4 at 0.6435 0.0000 0.4650; neighbours 1 P at 2.45 Å, 5 I at 2.87–3.26 Å
Zr ×4 at 0.6432 0.0000 0.7989; neighbours 1 P at 2.45 Å, 5 I at 2.87–3.26 Å
Zr ×4 at 0.6440 0.0000 0.1308; neighbours 1 P at 2.45 Å, 5 I at 2.86–3.26 Å
Zr ×8 at 0.5683 0.6106 0.2943; neighbours 1 P at 2.50 Å, 5 I at 2.87–3.07 Å
Zr ×8 at 0.5681 0.6107 0.6282; neighbours 1 P at 2.50 Å, 5 I at 2.87–3.07 Å
Zr ×8 at 0.5679 0.6125 0.9618; neighbours 1 P at 2.51 Å, 5 I at 2.86–3.05 Å
Zr ×8 at 0.4318 0.1130 0.4625; neighbours 1 P at 2.50 Å, 5 I at 2.85–3.07 Å
Zr ×8 at 0.4316 0.1129 0.7963; neighbours 1 P at 2.51 Å, 5 I at 2.85–3.07 Å
Zr ×8 at 0.4323 0.1127 0.1279; neighbours 1 P at 2.51 Å, 5 I at 2.86–3.06 Å
P ×4 at 0.5003 0.0000 0.1658; neighbours 6 Zr at 2.45–2.51 Å
P ×2 at 0.5000 0.0000 0.5000; neighbours 6 Zr at 2.45–2.50 Å
P ×4 at 0.0002 0.0000 0.3331; neighbours 6 Zr at 2.45–2.50 Å
P ×2 at 0.5000 0.5000 0.0000; neighbours 6 Zr at 2.46–2.51 Å
I ×8 at 0.3444 0.2501 0.4165; neighbours 2 Zr at 3.07 Å
I ×8 at 0.3443 0.2500 0.7505; neighbours 2 Zr at 3.07 Å
I ×8 at 0.3439 0.2501 0.0830; neighbours 2 Zr at 3.05 Å
I ×8 at 0.5891 0.8736 0.4154; neighbours 2 Zr at 2.88 Å, 1 Cs at 3.97 Å
I ×8 at 0.5890 0.8736 0.7494; neighbours 2 Zr at 2.88 Å, 1 Cs at 3.98 Å
I ×8 at 0.5893 0.8741 0.0816; neighbours 2 Zr at 2.86 Å
I ×8 at 0.4109 0.3739 0.2483; neighbours 2 Zr at 2.86 Å
I ×8 at 0.4106 0.3739 0.5822; neighbours 2 Zr at 2.86 Å
I ×8 at 0.4105 0.3742 0.9156; neighbours 2 Zr at 2.86 Å
I ×8 at 0.5001 0.7525 0.3330; neighbours 2 Zr at 2.87 Å, 1 Cs at 3.93 Å
I ×4 at 0.5000 0.7541 0.0000; neighbours 2 Zr at 2.86 Å
I ×8 at 0.4997 0.2547 0.1661; neighbours 2 Zr at 2.85 Å
I ×4 at 0.5000 0.2553 0.5000; neighbours 2 Zr at 2.85 Å
I ×8 at 0.7542 0.8736 0.3352; neighbours 2 Zr at 2.89–2.90 Å, 1 Cs at 4.13 Å
I ×8 at 0.7540 0.8736 0.6691; neighbours 2 Zr at 2.89–2.90 Å, 1 Cs at 4.13 Å
I ×8 at 0.7546 0.8738 0.0026; neighbours 2 Zr at 2.87 Å
I ×8 at 0.7460 0.8736 0.1685; neighbours 2 Zr at 2.87 Å
I ×8 at 0.7458 0.8734 0.5022; neighbours 2 Zr at 2.87 Å
I ×8 at 0.7451 0.8735 0.8363; neighbours 2 Zr at 2.87–2.88 Å
I ×4 at 0.6616 0.0000 0.2540; neighbours 3 Zr at 2.96–3.25 Å, 1 Cs at 3.83 Å
I ×4 at 0.6617 0.0000 0.5878; neighbours 3 Zr at 2.96–3.25 Å, 1 Cs at 3.83 Å
I ×4 at 0.6573 0.0000 0.9230; neighbours 3 Zr at 2.95–3.25 Å
I ×4 at 0.8421 0.0000 0.4227; neighbours 3 Zr at 2.93–3.26 Å
I ×4 at 0.8417 0.0000 0.7567; neighbours 3 Zr at 2.94–3.26 Å
I ×4 at 0.8431 0.0000 0.0892; neighbours 3 Zr at 2.95–3.26 Å
Volume 2179.8 Å³ per formula unit, formation energy -7366 kJ/mol

### CsPbI3
Space group Pnma (No. 62), 20 atoms in the conventional cell
Cell: a = 10.313 Å, b = 4.761 Å, c = 17.573 Å
Cs ×4 at 0.0835 0.7500 0.6703; neighbours 9 I at 3.84–4.05 Å
Pb ×4 at 0.1587 0.2500 0.9380; neighbours 6 I at 3.05–3.38 Å
I ×4 at 0.3382 0.7500 0.0015; neighbours 2 Pb at 3.21 Å, 3 Cs at 3.89–3.94 Å
I ×4 at 0.0344 0.2500 0.1163; neighbours 3 Pb at 3.25–3.38 Å, 2 Cs at 3.94–4.05 Å